# Data
~~~
## Relaxed crystal structures (computed, ±0.03 eV per atom)

### CoYW2O8
Space group P-1 (No. 2), 12 atoms in the conventional cell
Cell: a = 4.941 Å, b = 5.875 Å, c = 5.902 Å, α = 69.60 °, β = 68.24 °, γ = 89.68 °
Y ×1 at 0.5000 0.0000 0.0000
Co ×1 at 0.0000 0.5000 0.0000
W ×2 at 0.7403 0.6719 0.5240
O ×2 at 0.7176 0.9460 0.2803
O ×2 at 0.7699 0.7709 0.7709
O ×2 at 0.6526 0.4768 0.2998
O ×2 at 0.8520 0.3285 0.7052
Volume 147.6 Å³ per formula unit, formation energy -28.53 eV per formula unit

### CoYW2O8
Space group P2 (No. 3), 24 atoms in the conventional cell
Cell: a = 5.041 Å, b = 5.603 Å, c = 9.928 Å, β = 95.20 °
Y ×1 at 0.0000 0.2918 0.0000
Y ×1 at 0.5000 0.7094 0.5000
Co ×1 at 0.5000 0.6772 0.0000
Co ×1 at 0.0000 0.2887 0.5000
W ×2 at 0.0042 0.8214 0.2410
W ×2 at 0.4997 0.1845 0.2588
O ×2 at 0.1508 0.6292 0.8889
O ×2 at 0.3381 0.3798 0.6085
O ×2 at 0.2252 0.0717 0.3703
O ×2 at 0.2834 0.9234 0.1347
O ×2 at 0.6250 0.4010 0.8704
O ×2 at 0.8589 0.6016 0.6396
O ×2 at 0.1937 0.1137 0.8426
O ×2 at 0.2906 0.8908 0.6556
Volume 139.6 Å³ per formula unit, formation energy -29.14 eV per formula unit

### CoYO3
Space group P6_3cm (No. 185), 30 atoms in the conventional cell
Cell: a = 6.060 Å, c = 11.424 Å
Y ×4 at 0.3333 0.6667 0.7322
Y ×2 at 0.0000 0.0000 0.2758
Co ×6 at 0.0000 0.3343 0.0001
O ×4 at 0.3333 0.6667 0.5207
O ×2 at 0.0000 0.0000 0.4809
O ×6 at 0.0000 0.6403 0.3396
O ×6 at 0.0000 0.6933 0.6645
Volume 60.6 Å³ per formula unit, formation energy -12.68 eV per formula unit
Same arrangement of atoms: YTmO3, DyInO3, DyGaO3, GdInO3

### Co2Y2O5
Space group P4/mmm (No. 123), 9 atoms in the conventional cell
Cell: a = 3.724 Å, c = 6.684 Å
Y ×1 at 0.0000 0.0000 0.0000
Y ×1 at 0.0000 0.0000 0.5000
Co ×2 at 0.5000 0.5000 0.1969
O ×4 at 0.5000 0.0000 0.2241
O ×1 at 0.5000 0.5000 0.5000
Volume 92.7 Å³ per formula unit, formation energy -21.95 eV per formula unit

### CoYO3
Space group P6_3/mmc (No. 194), 10 atoms in the conventional cell
Cell: a = 3.542 Å, c = 11.221 Å
Y ×2 at 0.0000 0.0000 0.0000
Co ×2 at 0.3333 0.6667 0.2500
O ×4 at 0.6667 0.3333 0.9146
O ×2 at 0.0000 0.0000 0.7500
Volume 61.0 Å³ per formula unit, formation energy -12.58 eV per formula unit
Same arrangement of atoms: TmAlO3, YMnO3, ErAlO3, YAlO3

### Co2Y2O7
Space group Fd-3m (No. 227), 88 atoms in the conventional cell, origin choice 2
Cell: a = 9.797 Å
Y ×16 at 0.7500 0.2500 0.5000
Co ×16 at 0.2500 0.2500 0.5000
O ×8 at 0.6250 0.1250 0.6250
O ×48 at 0.1250 0.9220 0.6250
Volume 117.6 Å³ per formula unit, formation energy -25.97 eV per formula unit
Same arrangement of atoms: Lu2Ti2O7, Y2W2O7, Tb2Pt2O7, Bi2Os2O7

### Co2Yb2O5
Space group P4/mmm (No. 123), 9 atoms in the conventional cell
Cell: a = 3.705 Å, c = 6.598 Å
Yb ×1 at 0.0000 0.0000 0.0000
Yb ×1 at 0.0000 0.0000 0.5000
Co ×2 at 0.5000 0.5000 0.1939
O ×4 at 0.5000 0.0000 0.2221
O ×1 at 0.5000 0.5000 0.5000
Volume 90.5 Å³ per formula unit, formation energy -19.89 eV per formula unit

### ZnCo2O5
Space group Pmmn (No. 59), 16 atoms in the conventional cell, origin choice 2
Cell: a = 2.835 Å, b = 11.368 Å, c = 4.882 Å
Zn ×2 at 0.7500 0.7500 0.6101
Co ×4 at 0.2500 0.6034 0.0716
O ×2 at 0.7500 0.2500 0.1158
O ×4 at 0.7500 0.5570 0.8394
O ×4 at 0.7500 0.8591 0.2931
Volume 78.7 Å³ per formula unit, formation energy -8.99 eV per formula unit
~~~

# Task
Copy the lines above exactly.

# Answer
## Relaxed crystal structures (computed, ±0.03 eV per atom)

### CoYW2O8
Space group P-1 (No. 2), 12 atoms in the conventional cell
Cell: a = 4.941 Å, b = 5.875 Å, c = 5.902 Å, α = 69.60 °, β = 68.24 °, γ = 89.68 °
Y ×1 at 0.5000 0.0000 0.0000
Co ×1 at 0.0000 0.5000 0.0000
W ×2 at 0.7403 0.6719 0.5240
O ×2 at 0.7176 0.9460 0.2803
O ×2 at 0.7699 0.7709 0.7709
O ×2 at 0.6526 0.4768 0.2998
O ×2 at 0.8520 0.3285 0.7052
Volume 147.6 Å³ per formula unit, formation energy -28.53 eV per formula unit

### CoYW2O8
Space group P2 (No. 3), 24 atoms in the conventional cell
Cell: a = 5.041 Å, b = 5.603 Å, c = 9.928 Å, β = 95.20 °
Y ×1 at 0.0000 0.2918 0.0000
Y ×1 at 0.5000 0.7094 0.5000
Co ×1 at 0.5000 0.6772 0.0000
Co ×1 at 0.0000 0.2887 0.5000
W ×2 at 0.0042 0.8214 0.2410
W ×2 at 0.4997 0.1845 0.2588
O ×2 at 0.1508 0.6292 0.8889
O ×2 at 0.3381 0.3798 0.6085
O ×2 at 0.2252 0.0717 0.3703
O ×2 at 0.2834 0.9234 0.1347
O ×2 at 0.6250 0.4010 0.8704
O ×2 at 0.8589 0.6016 0.6396
O ×2 at 0.1937 0.1137 0.8426
O ×2 at 0.2906 0.8908 0.6556
Volume 139.6 Å³ per formula unit, formation energy -29.14 eV per formula unit

### CoYO3
Space group P6_3cm (No. 185), 30 atoms in the conventional cell
Cell: a = 6.060 Å, c = 11.424 Å
Y ×4 at 0.3333 0.6667 0.7322
Y ×2 at 0.0000 0.0000 0.2758
Co ×6 at 0.0000 0.3343 0.0001
O ×4 at 0.3333 0.6667 0.5207
O ×2 at 0.0000 0.0000 0.4809
O ×6 at 0.0000 0.6403 0.3396
O ×6 at 0.0000 0.6933 0.6645
Volume 60.6 Å³ per formula unit, formation energy -12.68 eV per formula unit
Same arrangement of atoms: YTmO3, DyInO3, DyGaO3, GdInO3

### Co2Y2O5
Space group P4/mmm (No. 123), 9 atoms in the conventional cell
Cell: a = 3.724 Å, c = 6.684 Å
Y ×1 at 0.0000 0.0000 0.0000
Y ×1 at 0.0000 0.0000 0.5000
Co ×2 at 0.5000 0.5000 0.1969
O ×4 at 0.5000 0.0000 0.2241
O ×1 at 0.5000 0.5000 0.5000
Volume 92.7 Å³ per formula unit, formation energy -21.95 eV per formula unit

### CoYO3
Space group P6_3/mmc (No. 194), 10 atoms in the conventional cell
Cell: a = 3.542 Å, c = 11.221 Å
Y ×2 at 0.0000 0.0000 0.0000
Co ×2 at 0.3333 0.6667 0.2500
O ×4 at 0.6667 0.3333 0.9146
O ×2 at 0.0000 0.0000 0.7500
Volume 61.0 Å³ per formula unit, formation energy -12.58 eV per formula unit
Same arrangement of atoms: TmAlO3, YMnO3, ErAlO3, YAlO3

### Co2Y2O7
Space group Fd-3m (No. 227), 88 atoms in the conventional cell, origin choice 2
Cell: a = 9.797 Å
Y ×16 at 0.7500 0.2500 0.5000
Co ×16 at 0.2500 0.2500 0.5000
O ×8 at 0.6250 0.1250 0.6250
O ×48 at 0.1250 0.9220 0.6250
Volume 117.6 Å³ per formula unit, formation energy -25.97 eV per formula unit
Same arrangement of atoms: Lu2Ti2O7, Y2W2O7, Tb2Pt2O7, Bi2Os2O7

### Co2Yb2O5
Space group P4/mmm (No. 123), 9 atoms in the conventional cell
Cell: a = 3.705 Å, c = 6.598 Å
Yb ×1 at 0.0000 0.0000 0.0000
Yb ×1 at 0.0000 0.0000 0.5000
Co ×2 at 0.5000 0.5000 0.1939
O ×4 at 0.5000 0.0000 0.2221
O ×1 at 0.5000 0.5000 0.5000
Volume 90.5 Å³ per formula unit, formation energy -19.89 eV per formula unit

### ZnCo2O5
Space group Pmmn (No. 59), 16 atoms in the conventional cell, origin choice 2
Cell: a = 2.835 Å, b = 11.368 Å, c = 4.882 Å
Zn ×2 at 0.7500 0.7500 0.6101
Co ×4 at 0.2500 0.6034 0.0716
O ×2 at 0.7500 0.2500 0.1158
O ×4 at 0.7500 0.5570 0.8394
O ×4 at 0.7500 0.8591 0.2931
Volume 78.7 Å³ per formula unit, formation energy -8.99 eV per formula unit